**Task**
How many lines below contain "K3NaH8P2O11"?

**Data**
<<<
Relaxed crystal structure (calculated, ±0.05 eV per atom)

K3NaH8P2O11
Space group P2_1/c (No. 14), 100 atoms in the conventional cell
Cell: a = 5.646 Å, b = 11.746 Å, c = 17.437 Å, β = 92.95 °
K ×4 at 0.7121 0.5710 0.0740; neighbours 8 O at 2.73–3.05 Å
K ×4 at 0.2262 0.3472 0.5280; neighbours 8 O at 2.65–2.98 Å
K ×4 at 0.2251 0.5364 0.3250; neighbours 8 O at 2.70–3.33 Å
Na ×4 at 0.1970 0.4122 0.1397; neighbours 6 O at 2.30–2.87 Å
P ×4 at 0.2786 0.7877 0.4272; neighbours 4 O at 1.51–1.63 Å
P ×4 at 0.2655 0.8591 0.2649; neighbours 4 O at 1.52–1.62 Å
H ×4 at 0.7399 0.5886 0.2702; neighbours 1 O at 0.98 Å
H ×4 at 0.1805 0.6275 0.0565; neighbours 1 O at 0.98 Å
H ×4 at 0.1258 0.2902 0.3446; neighbours 1 O at 0.98 Å
H ×4 at 0.6107 0.8074 0.1673; neighbours 1 O at 0.97 Å
H ×4 at 0.6449 0.7121 0.2830; neighbours 1 O at 0.97 Å
H ×4 at 0.2178 0.6716 0.1410; neighbours 1 O at 0.98 Å
H ×4 at 0.2120 0.9006 0.0313; neighbours 1 O at 0.98 Å
H ×4 at 0.1680 0.8908 0.1176; neighbours 1 O at 0.97 Å
O ×4 at 0.5324 0.8705 0.2613; neighbours 1 P at 1.52 Å, 1 Na at 2.30 Å, 1 K at 2.85 Å
O ×4 at 0.1597 0.7959 0.1952; neighbours 1 P at 1.52 Å
O ×4 at 0.7189 0.7891 0.1275; neighbours 2 H at 0.97 Å, 3 K at 2.73–3.03 Å
O ×4 at 0.1451 0.9423 0.0740; neighbours 2 H at 0.97 Å, 3 K at 2.65–3.01 Å
O ×4 at 0.2940 0.6648 0.4524; neighbours 1 P at 1.51 Å, 3 K at 2.70–2.98 Å
O ×4 at 0.2297 0.6040 0.1087; neighbours 2 H at 0.98 Å, 1 Na at 2.33 Å, 2 K at 2.85–2.98 Å
O ×4 at 0.1379 0.9693 0.2817; neighbours 1 P at 1.52 Å, 1 Na at 2.48 Å, 2 K at 2.81–2.87 Å
O ×4 at 0.2119 0.7746 0.3354; neighbours 2 P at 1.62 Å, 1 K at 2.80 Å, 1 Na at 2.87 Å
O ×4 at 0.6759 0.6397 0.3081; neighbours 2 H at 0.97 Å, 3 K at 2.85–3.33 Å
O ×4 at 0.5076 0.8534 0.4374; neighbours 1 P at 1.51 Å, 1 Na at 2.30 Å, 3 K at 2.74–2.84 Å
O ×4 at 0.0711 0.8514 0.4597; neighbours 1 P at 1.52 Å, 1 Na at 2.35 Å, 3 K at 2.89–3.05 Å
Volume 288.7 Å³ per formula unit, formation energy -46.97 eV per formula unit

---

Relaxed crystal structures (±5 kJ/mol per atom)

### K3Na3H6P6TeO24
Space group C2/c (No. 15), 172 atoms in the conventional cell
Cell: a = 18.007 Å, b = 10.886 Å, c = 12.194 Å, β = 118.69 °
K ×8 at 0.2071 0.0614 0.2422; neighbours 11 O at 2.71–3.51 Å
K ×4 at 0.5000 0.1356 0.2500; neighbours 8 O at 2.65–3.06 Å
Na ×8 at 0.3960 0.8564 0.2449; neighbours 6 O at 2.38–2.56 Å
Na ×4 at 0.5000 0.5665 0.2500; neighbours 6 O at 2.33–2.61 Å
Te ×4 at 0.2500 0.2500 0.0000; neighbours 6 O at 1.80–2.10 Å
P ×8 at 0.6629 0.3271 0.0189; neighbours 4 O at 1.48–1.62 Å
P ×8 at 0.4114 0.0980 0.4775; neighbours 4 O at 1.48–1.63 Å
P ×8 at 0.4954 0.3248 0.4804; neighbours 4 O at 1.48–1.61 Å
H ×8 at 0.3318 0.8468 0.4118; neighbours 1 O at 0.98 Å
H ×8 at 0.2069 0.0245 0.9986; neighbours 1 O at 0.99 Å
H ×8 at 0.8835 0.8976 0.0754; neighbours 1 O at 1.02 Å
O ×8 at 0.1758 0.9101 0.4364; neighbours 2 H at 0.99–1.02 Å, 1 Te at 2.10 Å, 2 K at 3.15–3.51 Å
O ×8 at 0.2909 0.7798 0.3801; neighbours 1 H at 0.98 Å, 1 Te at 1.95 Å, 2 K at 2.82–3.47 Å
O ×8 at 0.3299 0.1886 0.4344; neighbours 2 P at 1.59–1.63 Å, 1 K at 2.71 Å
O ×8 at 0.2428 0.8949 0.0959; neighbours 1 P at 1.48 Å, 1 Na at 2.50 Å, 1 K at 2.82 Å
O ×8 at 0.3808 0.9932 0.3900; neighbours 1 P at 1.48 Å, 1 Na at 2.43 Å, 1 K at 2.86 Å
O ×8 at 0.4037 0.3828 0.4402; neighbours 2 P at 1.61 Å, 1 K at 2.91 Å
O ×8 at 0.3330 0.1564 0.1156; neighbours 1 Te at 1.80 Å, 2 K at 2.65–3.46 Å
O ×8 at 0.4696 0.1838 0.4410; neighbours 2 P at 1.61 Å, 1 K at 2.69 Å
>>>

**Answer**
1